## Relaxed crystal structures (calculated, ±0.05 eV per atom)

### Fe3N
Space group P2_1/c (No. 14), 16 atoms in the conventional cell
Cell: a = 4.677 Å, b = 4.949 Å, c = 7.761 Å, β = 117.85 °
Fe ×4 at 0.4480 0.4459 0.7661; neighbours 2 N at 1.95–1.99 Å, 9 Fe at 2.47–2.66 Å
Fe ×4 at 0.7472 0.3340 0.5838; neighbours 2 N at 1.98–2.06 Å, 8 Fe at 2.45–2.66 Å
Fe ×4 at 0.8900 0.6956 0.0614; neighbours 3 N at 2.05–2.07 Å, 7 Fe at 2.45–2.60 Å
N ×4 at 0.1628 0.1347 0.7136; neighbours 7 Fe at 1.95–2.07 Å
Volume 39.7 Å³ per formula unit, formation energy 0.40 eV per formula unit

### Rb2Cr2O7
Space group P-1 (No. 2), 22 atoms in the conventional cell
Cell: a = 7.326 Å, b = 7.454 Å, c = 7.789 Å, α = 111.02 °, β = 90.29 °, γ = 107.98 °
Rb ×2 at 0.3850 0.9874 0.7448; neighbours 11 O at 2.87–3.62 Å
Rb ×2 at 0.1855 0.4107 0.2446; neighbours 11 O at 2.82–3.68 Å
Cr ×2 at 0.3014 0.4733 0.7501; neighbours 4 O at 1.62–1.79 Å
Cr ×2 at 0.9186 0.1170 0.7735; neighbours 4 O at 1.61–1.79 Å
O ×2 at 0.2356 0.8433 0.3467; neighbours 1 Cr at 1.62 Å, 3 Rb at 2.89–2.97 Å
O ×2 at 0.8125 0.4415 0.3644; neighbours 1 Cr at 1.62 Å, 3 Rb at 2.84–2.94 Å
O ×2 at 0.1741 0.9220 0.0492; neighbours 1 Cr at 1.62 Å, 4 Rb at 2.94–3.38 Å
O ×2 at 0.0230 0.0771 0.3503; neighbours 1 Cr at 1.61 Å, 2 Rb at 2.82–2.92 Å
O ×2 at 0.5926 0.6717 0.3879; neighbours 1 Cr at 1.62 Å, 4 Rb at 2.96–3.62 Å
O ×2 at 0.5366 0.3363 0.0924; neighbours 1 Cr at 1.62 Å, 3 Rb at 2.91–3.29 Å
O ×2 at 0.8665 0.6641 0.1382; neighbours 2 Cr at 1.79 Å, 3 Rb at 2.83–3.68 Å
Volume 187.2 Å³ per formula unit, formation energy -21.35 eV per formula unit

### GdAu2Cd
Space group Fm-3m (No. 225), 16 atoms in the conventional cell
Cell: a = 6.897 Å
Gd ×4 at 0.5000 0.5000 0.5000; neighbours 8 Au at 2.99 Å, 6 Cd at 3.45 Å, 12 Gd at 4.88 Å
Cd ×4 at 0.0000 0.0000 0.0000; neighbours 8 Au at 2.99 Å, 6 Gd at 3.45 Å
Au ×8 at 0.7500 0.2500 0.7500; neighbours 4 Cd at 2.99 Å, 4 Gd at 2.99 Å
Volume 82.0 Å³ per formula unit, formation energy -2.54 eV per formula unit
Same arrangement of atoms: Li2LaAl

### Pd2Zn
Space group P4/mmm (No. 123), 6 atoms in the conventional cell
Cell: a = 2.896 Å, c = 10.036 Å
Zn ×2 at 0.0000 0.0000 0.3364; neighbours 8 Pd at 2.56–2.62 Å, 4 Zn at 2.90 Å
Pd ×2 at 0.5000 0.5000 0.8165; neighbours 4 Zn at 2.56 Å, 9 Pd at 2.75–3.18 Å
Pd ×1 at 0.5000 0.5000 0.5000; neighbours 8 Zn at 2.62 Å, 6 Pd at 2.90–3.18 Å
Pd ×1 at 0.0000 0.0000 0.0000; neighbours 12 Pd at 2.75–2.90 Å
Volume 42.1 Å³ per formula unit, formation energy -1.43 eV per formula unit

* * *

## Relaxed crystal structure

NaCeH2CP2O7
Space group P2_1/c (No. 14), 56 atoms in the conventional cell
Cell: a = 6.654 Å, b = 15.384 Å, c = 6.524 Å, β = 90.75 °
Na ×4 at 0.8011 0.0189 0.1483
Ce ×4 at 0.3224 0.1095 0.3899
P ×4 at 0.1759 0.9147 0.3614
P ×4 at 0.4989 0.1638 0.8968
H ×4 at 0.2645 0.7656 0.3180
H ×4 at 0.1413 0.8101 0.1020
C ×4 at 0.2576 0.8226 0.2190
O ×4 at 0.3645 0.1133 0.7497
O ×4 at 0.1471 0.9887 0.2074
O ×4 at 0.5240 0.1131 0.0979
O ×4 at 0.3356 0.9469 0.5171
O ×4 at 0.4289 0.2560 0.9417
O ×4 at 0.9856 0.8915 0.4734
O ×4 at 0.1106 0.1701 0.1779
Volume 167.0 Å³ per formula unit, formation energy -28.58 eV per formula unit

* * *

Crystal structure (calculated, ±0.03 eV per atom)

CsReO2
Space group P1 (No. 1), 16 atoms in the conventional cell
Cell: a = 5.488 Å, b = 5.807 Å, c = 10.765 Å, α = 85.37 °, β = 83.81 °, γ = 88.54 °
Cs ×1 at 0.7083 0.4422 0.2824; neighbours 6 O at 2.83–4.00 Å

Count the lines above that hold "Pd2Zn".

1